By Rep. HENRY WAXMAN, www.counterpunch.orgControversy is growing over President Bush's use of forged evidence in his State of the Union address. Indeed, the issue is fast becoming a whodunit. Who inserted the fabricated claim that Iraq was seeking uranium from an African country into the statements of the President and other Administration officials?
The text is interrupted here by a table of results:
'''
**Computed conformers of CC(C)O[C@H]1C[C@@H]2CS[C@@]2(N)C1 (gas phase, atoms numbered as in the SMILES, hydrogens last, machine-learned potential, ±0.4 kJ/mol)**

| conformer | shape | energy above the lowest (kJ/mol) |
| --- | --- | --- |
| 1 | C1-C2-O4-C5 -154°; C2-O4-C5-C6 81°; S9-C10-N11-H26 -31° | 0.0 |
| 2 | C1-C2-O4-C5 -78°; C2-O4-C5-C6 172°; S9-C10-N11-H26 86° | 1.3 |
| 3 | C1-C2-O4-C5 -67°; C2-O4-C5-C6 98°; S9-C10-N11-H26 -31° | 2.3 |
| 4 | C1-C2-O4-C5 -57°; C2-O4-C5-C6 99°; S9-C10-N11-H26 -30° | 9.8 |
| 5 | C1-C2-O4-C5 123°; C2-O4-C5-C6 -60°; S9-C10-N11-H26 89° | 13.4 |
'''
Currently, the White House is saying a speechwriter, not the butler, did it. But even a quick look at the record reveals that's just another fiction. With potentially grave national security implications at stake, it's essential we find out what really happened.
To rebuild the trust that has been lost, we need open congressional hearings and an independent commission to investigate.
Key Questions Remain UnansweredI've been investigating the Niger hoax since March. From the beginning, I have asked whether this was a failure of our intelligence experts, or a knowing manipulation of intelligence by the White House. With each new revelation, it becomes more likely this is a case of deception, not incompetence.
The most recent revelation is this: National Security Advisor Condoleezza Rice's top deputy, Stephen Hadley, received written warnings about the Niger hoax from the CIA last October, but supposedly forgot that he had ever read them. This new admission contradicts several months' worth of White House statements.
The Idea That the Perpetrator Was a Speechwriter Is Not PlausibleAs noted above, the current White House explanation is that a speechwriter was responsible. But that's not plausible.
Rather, the evidence reveals that, during the six crucial months between September 2002 and March 2003, there was a concerted campaign to promote the unsubstantiated uranium claim.
The campaign began on September 24, 2002, when the White House officially embraced the British dossier asserting that Iraq sought uranium from Africa. In December, the State Department used the evidence as a cornerstone of the U.S. response to Iraq's arms declaration, stating in a widely publicized "fact sheet" that the Iraqi declaration "ignores efforts to procure uranium from Niger."
Then, in January 2003, Defense Secretary Donald Rumsfeld and Deputy Secretary of Defense Paul Wolfowitz reiterated the claim. Indeed, in a January 23 New York Times op-ed, Ms. Rice cited it as the leading example of Iraqi duplicity.
Then, Mr. Hadley himself used the claim in a February 16, 2003 op-ed in the Chicago Tribune. As late as February 20-just two weeks before U.N. inspectors revealed the evidence to be a fraud-U.S. officials continued to use it.
Next comes a data listing. The piece continues afterwards.
Interaction energies (computed, isolated molecules, molecules kept rigid in the shapes that they have in contact, zero with the same shapes far apart, ±0.4 kJ/mol):

C/N=N/CC=O and formamide (NC=O), N···H

distance (Å),energy (kJ/mol)
1.73,-11
1.93,-25
2.13,-28
2.33,-26
2.53,-23
2.83,-17
3.13,-13
3.63,-8
4.13,-5
5.13,-3
6.13,-2
8.13,-1

C=C(C)/C=C/N and trimethylamine (CN(C)C), H···N

distance (Å),energy (kJ/mol)
1.67,-12
1.87,-26
2.07,-29
2.27,-27
2.47,-24
2.77,-18
3.07,-13
3.57,-8
4.07,-5
5.07,-2
6.07,-1
8.07,0

C[S@@](=O)[C@@H]1C=N1 and chloromethane (CCl), S···Cl

distance (Å),energy (kJ/mol)
3.89,-12
4.09,-22
4.29,-24
4.49,-23
4.69,-20
4.99,-16
5.29,-12
5.79,-8
6.29,-5
7.29,-2
8.29,-1
10.29,0

NC[C@@H](Cl)C[SiH3] and ethane (CC), Cl···C

distance (Å),energy (kJ/mol)
3.43,-5
3.63,-9
3.83,-9
4.03,-9
4.23,-8
4.53,-6
4.83,-5
5.33,-3
5.83,-2
6.83,-1
7.83,0
9.83,0

butane (CCCC) and indole (c1ccc2[nH]ccc2c1), C···C

distance (Å),energy (kJ/mol)
3.17,-9
3.37,-19
3.57,-21
3.77,-20
3.97,-17
4.27,-13
4.57,-10
5.07,-6
5.57,-3
6.57,-1
7.57,-1
9.57,0

O[C@@H]1C=C1S and ethanol (CCO), H···O

distance (Å),energy (kJ/mol)
1.47,-7
1.67,-24
1.87,-28
2.07,-26
2.27,-22
2.57,-16
2.87,-12
3.37,-7
3.87,-4
4.87,-2
5.87,-1
7.87,0
Clearly, this wasn't the work of a single speechwriter. Nor was it the work of CIA Director George Tenet, who repeatedly tried to debunk the uranium claim. So who was responsible? And how high does this reach into the upper atmosphere of the White House?
The article is interrupted here by a data listing:
<<<
## Molecules heated until they break, 1.5 ps at each temperature, computed

SMILES,first breaks at (K),bonds broken,pieces
NBC1CC12CC2C12CC(C(=O)O/C=C/[SiH3])(C1)C2,4000,8 C–C and C–O,"C3H6BN, C2H5OSi, C3H4, C3H3, CH2 and CO"
O=C(N=NC1COCCOC(N=NC(=O)OC23CC(C45CC6CC(CC(C6)C4)C5)(C2)C3)CO1)OC12CC(C34CC5CC(CC(C5)C3)C4)(C1)C2,2500,"3 C–C, C–H, 4 C–N and 2 C–O","C16H20O2, C15H21O, C6H10O3, 2 N2, CO (carbon monoxide) and H"
C=CBC1CC(C/N=N/c2ccc(NO)cc2)C1C(=O)OPOO[N+](=O)[O-],1800,O–O,C14H18BN3O4P and NO3
CSSC(=O)C1CC12CC2[SiH2]C(=O)O,2500,2 C–C and C–S,"C6H9O2Si, CH3S2 and CO"
O=C(O[N+](=O)[O-])C(=O)c1cc(C(=O)C(=O)O[N+](=O)[O-])c2c(C(=O)C(=O)O[N+](=O)[O-])c(C(=O)C(=O)O[N+](=O)[O-])c(C(=O)C(=O)O[N+](=O)[O-])c(C(=O)C(=O)O[N+](=O)[O-])c2c1C(=O)C(=O)O[N+](=O)[O-],1800,4 C–C and 5 N–O,"C20HN2O17, 4 CO2 and 5 NO2"
CB1N(C)B(C)N(C)B(C)N1C,4000,C–N,C5H15B3N3 and CH3
O=[N+]([O-])/N=N/O[PH]1=NP(O/N=N/[N+](=O)[O-])(O/N=N/[N+](=O)[O-])=NP(O/N=N/[N+](=O)[O-])(O/N=N/[N+](=O)[O-])=N1,1000,"N=P, 5 N–N and 5 N–O","P3HN3O5, 5 NO2 and 5 N2"
O=C/C=C/C(F)(F)OOC12CC(OOC(F)(F)/C=C/C=O)(C1)C2,1800,C–C and O–O,C9H9F2O4 and C4H3F2O2
CC(C)([SiH3])ON=NC12c3ccccc3C(C(F)(F)/C=C/C34CC5CC(CC(C5)C3)C4)(c3ccc(P[SiH2]C=O)cc31)c1cc(N=[N+]=[N-])ccc12,1800,C–N and N–O,"C34H31F2N3OPSi, C3H9OSi and N2 (nitrogen)"
COC(=O)C12CC(OC(=O)C3C(C#C/C=C/[N+](=O)[O-])C(Br)C3C34CC5CC(CC(C5)C3)C4)(C1)C2,3200,"C–C, C–H and C–O",C26H29BrNO6 and H
NOOC1CC(OON)C1,1800,2 C–C and 2 O–O,"C2H5NO2, C2H3O and H2NO"
CSSNC(=O)Nc1ccc2c(C(F)(F)PN=[N+]=[N-])c(-c3ccc(C4CCCCC4)cc3)c(C(=O)O)cc2c1,2500,N=N,C26H26F2N3O3PS2 and N2 (nitrogen)
CC(C)(SNO)P1(C[SiH2]C=O)=N[PH2]=N[PH2]=N1,3200,"C–Si, N–O and Si–H","C4H14N4P3SSi, CH2O and HO"
O=CNNC1CC12CC2NNC=O,3200,"3 C–C, C–H, N–H and N–N","C5H8N2O, CHNO, CHN and 2 H"
CC(C)(C(=O)NC(=O)O)C12CC3CC(C(C)(C)C(=O)NC(=O)O)(C1)CC(C(C)(C)C(=O)NC(=O)O)(C3)C2,3200,"C–C, C–H, 2 C–N and 2 O–H","C22H33N3O5, CH3, 2 CO2 and H"
O=C([SiH3])C1C(P/C=C/Cl)CC1SO/C=C/Br,3200,"C–C, C–P and O–S","C5H8OSSi, C2H3ClP and C2H2BrO"
O=C(NN[SiH3])NC(=O)C(C(=O)NC(=O)NN[SiH3])C(=O)NC(=O)NN[SiH3],4000,"2 C–C, 6 C–N, 3 N–H, N–N, N–Si and Si–H","SiH5N2, C2H3NO, 3 CHNO, SiH2N, H3Si and 6 other small pieces"
O=C(S)NC(=O)NC(=O)c1cc(O)c2ccc3cccc4ccc1c2c34,3200,C–N,C17H9O2 and C2H3N2O2S
CC(C)(OOOC(=O)c1ccc2c(c1)C1c3ccccc3C2c2cc([SiH2]Cl)ccc21)C(=O)O,1800,C–C and O–O,"C21H14ClO3Si, C3H6O and CHO2"
COSOC(=O)C(=O)C12C3C4C1(C(=O)C(=O)OSOC)C1(C(=O)C(=O)OSOC)C2C3(C(=O)C(=O)OSOC)C41C(=O)C(=O)OSOC,2500,"10 C–C, C–H, 4 C–O and 2 O–S","C13H5O6S, 2 CH3O2S, S2O2, 2 CH3, 2 CO2 and 5 other small pieces"


SMILES	first breaks at (K)	bonds broken	pieces
O=S(=O)(C=CP)c1ccccc1	3200	C–P and 2 C–S	C6H5, C2H2, SO2 and H2P
C=CC1CC12CC2C(=O)N[SiH2]C12CC(N=[N+]=[N-])(C1)C2	2500	3 C–C, C–Si and N=N	C8H12NOSi, C5H6N and N2
[N-]=[N+]=Nc1ccc(SSN=NC23CC(BCl)(C2)C3)cc1	1000	N–S	C5H7BClN2 and C6H4N3S2
NC1COC(PC#CC[SiH3])COCCO1	3200	C–H and C–P	C6H12NO3 and C3H6PSi


| SMILES | first breaks at (K) | bonds broken | pieces |
| --- | --- | --- | --- |
| FC#CSc1cc2ccc3c(SC#CF)cc(SC#CF)c4ccc(c1SC#CF)c2c34 | 4000 | 3 C–H, 3 C–S and C≡C | C20H6F2S2, C2FS, CS and CF |
| c1ccc2ccccc2c1 | none up to 4000 | none | C10H8 |
| O=C(Cl)NNC=CB1NBNBN1C=CNNC(=O)Cl | 3200 | C–Cl and N–N | C5H11B3ClN6O, CHNO and Cl |
| CC(C)(SSc1ccc2ccc(SSC(C)(C)C(=O)O)c(SSC(C)(C)C(=O)O)c2c1)C(=O)O | 3200 | C–C, C–O, 2 C–S and S–S | C10H5S5, 2 C4H7O2, C3H6S, CO and HO |
| O=C(P)C12CC3(C(=O)P)CC(C(=O)P)(C1)CC(C(=O)P)(C2)C3 | 3200 | 2 C–C and C–P | C13H18O3P3, H2P and CO |
>>>
A Failure of Candor After the Forgery Was DisclosedEvents since March 7, when the International Atomic Energy Agency disclosed the forgery, have also been extremely disturbing.
It's apparent now that the White House has not been candid about what it knew about the Niger claim. For months, a wide cast of senior officials-including Ari Fleischer, Ms. Rice, and the President himself-have professed that no one in White House was told about the CIA's doubts. Given the latest developments, that explanation is demonstrably false.
There would seem to be just two remaining options: either there was a knowing attempt to mislead the public or there was a stupefying level of incompetence.
Congressman Henry A. Waxman has represented the Los Angeles area of California since 1974. He is the Ranking Minority Member on the House Committee on Government Reform and a member of the House Committee on Energy and Commerce. This essay originally appeared on Findlaw.